17 Useful Lightroom Keyboard Shortcuts for the Library Module

I recommend that you choose a couple of shortcuts to start with and get used to using them. Once you’ve gotten the hang of it, slowly start to introduce more as time goes by. Before you know it you’ll be flying through your Lightroom edits like a Pro! You can view the entire list of […]

November 26, 2023

I recommend that you choose a couple of shortcuts to start with and get used to using them. Once you’ve gotten the hang of it, slowly start to introduce more as time goes by. Before you know it you’ll be flying through your Lightroom edits like a Pro!

You can view the entire list of shortcuts at the bottom of this article.

Enter the Library Module

Firstly, to enter the library module from anywhere in Lightroom there are two easy shortcuts to remember:

Pressing the ‘G’ key at any time will take you straight into the Grid view in the Library.

If you want to go straight into Loupe View within in the Library (single photo) then just hit the ‘E’ key.

Action Windows Keys Mac Keys
Enter Grid View G G
Enter Loupe View E E

To navigate between your photos you can use the arrow keys. Pressing left and right will move to the next and previous photos. If you’re in the grid view you can also use the up and down arrows to jump between rows.

If you want to zoom in to a 1:1 view to check the photo for sharpness or noise you can just hit the ‘Z’ key. Press ‘Z’ again to zoom back out.

Action Windows Keys Mac Keys
View Previous / Next Photo Arrow Keys Arrow Keys
Zoom to 100% Z Z


Sometimes it is desirable to show/hide parts of the Lightroom interface to remove distractions and maximise your viewing area. There are several important shortcuts for this:

Hide Panels & Filmstrip

To get a larger area to view your photos you can hit the ’Tab’ key to quickly hide the side panels. Press it again to bring them back.

To show/hide the filmstrip at the bottom of the screen just hit the ‘F6’ key.

To dim everything in the interface except your photo you can hit the ‘L’ key to go into Lights Out mode. Press it once to dim the screen, twice to black out the screen and a third time to return to normal.


Quickly make more room to view your photos with the ‘Tab’ and/or ‘F6’ keys

Action Windows Keys Mac Keys
Show / Hide Side Panels Tab Tab
Show / Hide Filmstrip F6 F6
Dim The Interface (Lights Out) L L

Show Photo Info (Loupe View)

If you are in Loupe View and want to see some quick information about your photo you can press the ‘I’ key to cycle through the information overlay

Action Windows Keys Mac Keys
Show Photo Info I I


Show the Photo Info with the ‘I’ Key. Press it again to cycle through the different views.

To change the size of the thumbnails in grid view you can use the ‘-‘ key to make them smaller and the ‘=‘ key to make them bigger.

Change Thumbnail Size (Grid View)

Action Windows Keys Mac Keys
Bigger Thumbnails = =
Smaller Thumbnails

Rating Photos

For many people, rating and colour coding photos is an integral part of their import process. Unfortunately it is one of the more tedious parts of the job. These keyboard shortcuts can help fly through the process


When dealing with a bunch of images it can often be very useful to have Lightroom automatically move to the next image as soon as you apply a star, colour rating or flag to each image.

Action Windows Keys Mac Keys
Toggle Auto-advance Caps Lock Caps Lock


Flags are a great way to mark your photos as ‘Picks’ that you want to look at later or ‘Rejects’ to be deleted. Three keyboard shortcuts help with this.

To read about how I use flags and stars to speed up my workflow you can read the article ‘Lightroom Workflow – 6 Simple Steps‘

Action Windows Keys Mac Keys
Set ‘Pick’ Flag P P
Set ‘Reject’ Flag R R
Remove All Flags U U

Star Ratings

Star ratings are another great way to categorise your photos for future use. You can use keyboard shortcuts to make this easy. The number keys represent how many stars to give:

Action Windows Keys Mac Keys
Set Star Rating 1 – 5 1 – 5
Remove Star Rating 0 0


Use keyboard shortcuts to assign flags, star ratings and colour tags

Colour Ratings

Colour rating keys are a little harder to remember, but if you use them often it’s pretty easy to get the hang of. You could put some coloured dots on your keyboard if you have trouble.

Action Windows Keys Mac Keys
Set Red Tag 6 6
Set Yellow Tag 7 7
Set Green Tag 8 8
Set Blue Tag 9 9

Quick Collections

Quick collections are great for collection a temporary group of photos (eg, choosing a set of favourites for a calendar project). There are many keyboard shortcuts for dealing with collections, but there are a couple of shortcuts that get the most use.

You can easily set which collection is the ‘Target’ collection (where the photos will be sent) by right-clicking on the title and choosing ‘Set As Target Collection’

To remove all photos from the collection press ‘Ctrl + Shift + B’. This won’t delete the photos from Lightroom, it will just remove them from the target collection.

To add the current photo to the collection just hit ‘B’. Press ‘B’ again to remove it.

To show the photos in the Quick Collection press ‘Ctrl-B’

Action Windows Keys Mac Keys
Empty Quick Collection Ctrl + Shift + B Command + Shift + B
Add/Remove to Quick Collection B B

More Shortcuts

As I mentioned at the start of the article, there are many, MANY short cuts that you can use to speed up working with Lightroom. You can view the full list over at the Adobe website:

Lightroom Keyboard Shortcuts

You can also press ‘Ctrl + /‘ to show a list of shortcuts for the module you are currently working in. Great if you forget something and want to quickly look it up.

The List

Action Windows Keys Mac Keys
Enter Grid View G G
Enter Loupe View E E
View Previous / Next Photo Arrow Keys Arrow Keys
Zoom to 100% Z Z
Show / Hide Side Panels Tab Tab
Show / Hide Filmstrip F6 F6
Dim The Interface (Lights Out) L L

Show Photo Info

(Loupe View)


Bigger Thumbnails

(Grid View)

= =

Smaller Thumbnails

(Grid View)

Toggle Auto-advance Caps Lock Caps Lock
Set ‘Pick’ Flag P P
Set ‘Rejected’ Flag R R
Remove All Flags U U
Set Star Rating 1 – 5 1 – 5
Remove Start Rating 0 0
Set Red Tag 6 6
Set Yellow Tag 7 7
Set Green Tag 8 8
Set Blue Tag 9 9
Empty Quick Collection Ctrl + Shift + B Command + Shift + B
Add/Remove From Quick Collection B B

== Exercise ==
Count the lines further on that hold "vibrations"?

== Given ==
/*
Vibrations, calculated (gas phase, harmonic)

C=CC1=C[C@@H](C(F)(F)F)C1, C7H7F3:

Frequencies (harmonic, cm-1): 61, 68, 133, 175, 216, 273, 335, 387, 419, 509, 534, 591, 637, 664, 704, 793, 855, 936, 938, 965, 996, 1010, 1024, 1031, 1117, 1161, 1190, 1219, 1221, 1243, 1309, 1315, 1341, 1405, 1445, 1482, 1621, 1695, 3070, 3091, 3128, 3149, 3169, 3215, 3246
Zero-point energy: 3.415 eV
Entropy at 298.15 K (vibrations below 60 cm^-1 counted as 60): 399.3 J/(mol K)
Rotational constants (GHz): 3.313, 0.718, 0.683

C=CC1=C[C@@H](CO)C1, C7H10O:

Frequencies (harmonic, cm-1): 70, 132, 165, 183, 262, 294, 346, 384, 496, 585, 639, 703, 780, 853, 887, 935, 956, 977, 996, 1013, 1026, 1060, 1109, 1143, 1178, 1213, 1232, 1255, 1313, 1325, 1341, 1383, 1429, 1444, 1474, 1516, 1616, 1689, 3003, 3052, 3061, 3090, 3120, 3150, 3163, 3181, 3246, 3809
Zero-point energy: 4.171 eV
Entropy at 298.15 K (vibrations below 60 cm^-1 counted as 60): 372.5 J/(mol K)
Rotational constants (GHz): 4.604, 1.173, 1.136
*/

== Solution ==
2